'''
Electron affinities of radicals, calculated (isolated molecules, 298.15 K, ±2 kJ/mol)

radical: anion; electron affinity (kJ/mol)
CN(C)[CH]C(=O)N(C)CS(C)(=O)=O: CN(C)[CH-]C(=O)N(C)CS(C)(=O)=O; 159.2
CN(C)CC(=O)N(C)[CH]S(C)(=O)=O: CN(C)CC(=O)N(C)[CH-]S(C)(=O)=O; 205.0
[CH2]S(=O)(=O)CN(C)C(=O)CN(C)C: [CH2-]S(=O)(=O)CN(C)C(=O)CN(C)C; 247.5
CN(C)CN(C)C(=O)[CH]Br: CN(C)CN(C)C(=O)[CH-]Br; 190.4
CN(C)CN(C)C(=O)[CH]C#N: CN(C)CN(C)C(=O)[CH-]C#N; 257.2
CN(C)CN(C)C(=O)[CH]C(=O)O: CN(C)CN(C)C(=O)[CH-]C(=O)O; 284.4
CN(C)CN(C)C(=O)CC([O])=O: CN(C)CN(C)C(=O)CC(=O)[O-]; 370.9

-----

Molecules relaxed and distorted: calculated positions (Å); atoms in the order of the SMILES, hydrogens last

CCC[C@H](C(=O)O)[C@@H]1CO1

0.618 eV higher:
atom x y z
C1 -2.718 1.311 0.659
C2 -1.769 0.154 0.381
C3 -0.356 0.636 0.085
C4 0.578 -0.569 -0.333
C5 0.724 -1.420 0.964
O6 1.157 -1.091 2.038
O7 0.265 -2.659 0.709
C8 1.987 0.052 -0.532
C9 2.391 0.336 -1.905
O10 2.883 -0.820 -1.219
H11 -2.771 1.987 -0.195
H12 -3.726 0.956 0.866
H13 -2.383 1.888 1.520
H14 -1.753 -0.517 1.243
H15 -2.136 -0.433 -0.464
H16 -0.371 1.319 -0.768
H17 0.027 1.196 0.941
H18 0.272 -1.076 -1.088
H19 0.378 -3.162 1.526
H20 2.446 0.611 0.277
H21 3.132 1.101 -2.099
H22 1.699 0.126 -2.711

Relaxed:
atom x y z
C1 -2.718 1.311 0.659
C2 -1.769 0.154 0.381
C3 -0.356 0.636 0.085
C4 0.619 -0.500 -0.231
C5 0.724 -1.420 0.964
O6 1.157 -1.091 2.038
O7 0.265 -2.659 0.709
C8 1.987 0.052 -0.532
C9 2.391 0.336 -1.905
O10 2.883 -0.820 -1.219
H11 -2.771 1.987 -0.195
H12 -3.726 0.956 0.866
H13 -2.383 1.888 1.520
H14 -1.753 -0.517 1.243
H15 -2.136 -0.433 -0.464
H16 -0.371 1.319 -0.768
H17 0.027 1.196 0.941
H18 0.272 -1.076 -1.088
H19 0.378 -3.162 1.526
H20 2.446 0.611 0.277
H21 3.132 1.101 -2.099
H22 1.699 0.126 -2.711

C#CCCc1cccc(CO)c1

7.881 eV higher:
atom x y z
C1 -1.892 4.084 2.230
C2 -1.311 2.981 2.007
C3 -0.460 1.743 1.364
C4 -0.548 1.636 -0.110
C5 0.387 0.598 -0.470
C6 1.702 0.542 -0.616
C7 2.350 -0.687 -1.036
C8 1.755 -1.887 -1.262
C9 0.319 -2.004 -0.786
C10 -0.398 -3.061 -0.969
O11 -1.188 -3.312 0.237
C12 -0.399 -0.729 -0.582
H13 -2.570 4.960 2.637
H14 0.405 1.939 2.001
H15 -0.962 0.936 1.865
H16 -1.336 1.624 -0.617
H17 0.143 2.826 -0.384
H18 2.263 1.481 -0.425
H19 3.509 -0.529 -1.374
H20 2.079 -2.633 -1.467
H21 0.298 -3.921 -1.007
H22 -1.190 -3.119 -1.953
H23 -0.717 -3.452 1.088
H24 -1.470 -0.811 -0.305

Relaxed:
atom x y z
C1 -1.904 4.029 2.323
C2 -1.295 3.045 1.987
C3 -0.563 1.863 1.538
C4 -0.472 1.786 0.007
C5 0.271 0.555 -0.432
C6 1.645 0.599 -0.674
C7 2.337 -0.551 -1.032
C8 1.661 -1.762 -1.145
C9 0.291 -1.826 -0.912
C10 -0.456 -3.126 -1.047
O11 -1.301 -3.399 0.061
C12 -0.393 -0.663 -0.555
H13 -2.440 4.893 2.628
H14 0.443 1.874 1.961
H15 -1.055 0.965 1.916
H16 -1.481 1.784 -0.406
H17 0.028 2.680 -0.364
H18 2.172 1.540 -0.585
H19 3.401 -0.506 -1.217
H20 2.199 -2.661 -1.418
H21 0.255 -3.940 -1.209
H22 -1.120 -3.092 -1.910
H23 -0.760 -3.368 0.853
H24 -1.458 -0.716 -0.369

CC(=O)Oc1ccnc(CF)n1

Relaxed:
atom x y z
C1 0.596 2.884 2.278
C2 0.346 1.445 1.955
O3 0.104 0.570 2.734
O4 0.415 1.266 0.598
C5 0.240 0.018 0.055
C6 0.818 -1.127 0.584
C7 0.597 -2.287 -0.140
N8 -0.115 -2.317 -1.267
C9 -0.610 -1.146 -1.665
C10 -1.403 -1.211 -2.942
F11 -1.913 0.010 -3.294
N12 -0.468 0.028 -1.058
H13 -0.131 3.502 1.758
H14 1.584 3.169 1.923
H15 0.522 3.031 3.349
H16 1.389 -1.121 1.496
H17 1.008 -3.230 0.196
H18 -0.757 -1.569 -3.745
H19 -2.224 -1.916 -2.815

0.869 eV higher:
atom x y z
C1 0.569 2.926 2.295
'''

Copy the lines further up from the one with "-2.661 -1.418" on.

H20 2.199 -2.661 -1.418
H21 0.255 -3.940 -1.209
H22 -1.120 -3.092 -1.910
H23 -0.760 -3.368 0.853
H24 -1.458 -0.716 -0.369

CC(=O)Oc1ccnc(CF)n1

Relaxed:
atom x y z
C1 0.596 2.884 2.278
C2 0.346 1.445 1.955
O3 0.104 0.570 2.734
O4 0.415 1.266 0.598
C5 0.240 0.018 0.055
C6 0.818 -1.127 0.584
C7 0.597 -2.287 -0.140
N8 -0.115 -2.317 -1.267
C9 -0.610 -1.146 -1.665
C10 -1.403 -1.211 -2.942
F11 -1.913 0.010 -3.294
N12 -0.468 0.028 -1.058
H13 -0.131 3.502 1.758
H14 1.584 3.169 1.923
H15 0.522 3.031 3.349
H16 1.389 -1.121 1.496
H17 1.008 -3.230 0.196
H18 -0.757 -1.569 -3.745
H19 -2.224 -1.916 -2.815

0.869 eV higher:
atom x y z
C1 0.569 2.926 2.295

Creative Commons 3.0 licenses are now available (free of course) for any content you want to share virtually or via analog means, and have the right to share with an appropriate license. If you’re not already familiar with Creative Commons, check out their short comic strips “How it Works” and “A Spectrum of Rights.” The Creative Commons movies “Wanna Work Together?” – “Get Creative” and “Building on the Past” also provide excellent overviews of CC and the issues it helps address for content publishers and content re-users. The CC tutorial “Publishing your educational material” provides some step by step instructions. For those looking for CC-licensed content, try the CC search portal.
The CC webpage “Things to think about before you apply a Creative Commons license to your work” includes excellent questions and answers about licensing that is appropriate to use with both students and teachers when discussing copyright and intellectual property (IP) issues. Their “Legal Concepts” page also provides a good starting point for conversations on IP.
For most educators, the changes to the CC licensing schemes probably won’t affect things dramatically. The main difference is your choice to optionally “port” your license for a specific jurisdiction does not include a “generic” option, if you don’t select a country your license will be “unported”:
If you desire a license governed by the Copyright Law of a specific jurisdiction, please select the appropriate jurisdiction.
This is selected at the time you answer the series of questions to determine what type of license you want to use. I’ve updated my CC Attribution-Only license for my blog and podcast content to version 3.0, so now it has a different logo and a slightly changed link:
This work is licensed under a Creative Commons Attribution 3.0 United States License.
The other main difference seems to be that the language of licenses is very explicit on the issue of prohibiting “Endorsement Language:”
That a person may not misuse the attribution requirement of a CC license to improperly assert or imply an association or relationship with the licensor or author, has been implicit in our licenses from the start. We have now decided to make this explicit in both the Legal Code and the Commons Deed to ensure that — as our licenses continue to grow and attract a large number of more prominent artists and companies — there will be no confusion for either the licensor or licensee about this issue. For a more detailed explanation, see here.
Full descriptions of all the different CC licenses are available. Of particular interest to educational wiki users, the “Creative Commons Attribution-Share Alike 3.0 License” now can be shared with a special CC wiki logo:
This wiki is licensed under a Creative Commons Attribution-Share Alike 3.0 License.
Technorati Tags: copyright, creativecommons, creativity, intellectualproperty, wiki